The shoulder is the most mobile joint in the body and consists of three bones and several muscles and tendons that work as a unit. Damage to any of those components can result in pain and reduced motion, making it difficult to complete daily activities like brushing teeth, throwing a softball, and eating a meal. Most patients opt for surgery to treat shoulder pain. However, a surgical procedure isn’t always effective for shoulder pain. The good news is that surgery isn’t your only option. Below are five non-surgical ways to treat shoulder pain.

Type of Shoulder Pain You May Experience

There are four main types of shoulder pain you may experience, including;

Isostructural TmAgG, G = Si, Ge and Sn, P-62m (No. 189) (computed, machine-learned potential, ±5 kJ/mol per atom)

| compound | a (Å) | c (Å) | volume per formula unit (Å³) | formation energy from the elements (kJ/mol) |
| --- | --- | --- | --- | --- |
| TmAgSi | 6.930 | 4.120 | 57.1 | -174 |
| TmAgGe | 7.022 | 4.139 | 58.9 | -201 |
| TmAgSn | 7.266 | 4.396 | 67.0 | -186 |


Isostructural TmZ4Al8, Z = Cr, Mn, Fe and Cu, I4/mmm (No. 139) (±0.05 eV/atom)

compound: TmCr4Al8, TmMn4Al8, TmFe4Al8, TmCu4Al8
a (Å): 8.886, 8.774, 8.670, 8.737
c (Å): 5.073, 5.180, 5.009, 5.106
volume per formula unit (Å³): 200.3, 199.4, 188.3, 194.9
shortest distance from Z (Å): 2.54, 2.56, 2.50, 2.55
energy of formation (eV/atom): -0.220, -0.336, -0.390, -0.306


Relaxed crystal structures (±1.2 kcal/mol per atom)

### TmAl2
Space group Fd-3m (No. 227), 24 atoms in the conventional cell
Cell: a = 7.753 Å
Tm ×8; neighbours 12 Al at 3.21 Å, 4 Tm at 3.36 Å
Al ×16; neighbours 6 Al at 2.74 Å, 6 Tm at 3.21 Å
Volume 58.2 Å³ per formula unit, formation energy −38 kcal/mol
Same arrangement of atoms: Cr2Co, YPt2, BaRh2, CaNi2

---

### Na10In4Nb4Si9S3O48
Space group P1 (No. 1), 234 atoms in the conventional cell
Cell: a = 8.899 Å, b = 15.452 Å, c = 22.302 Å, α = 88.90 °, β = 89.62 °, γ = 89.81 °
Na: neighbours 5 to 8 O at 2.21–3.03 Å
Nb: neighbours 6 O at 1.84–2.33 Å
In: neighbours 6 O at 2.00–2.50 Å
Si: neighbours 4 O at 1.56–1.70 Å
S: neighbours 4 O at 1.44–1.49 Å
O: neighbours 0 to 1 S at 1.44–1.49 Å, 0 to 1 In at 2.00–2.50 Å, 0 to 1 Si at 1.56–1.70 Å, 0 to 3 Na at 2.21–3.03 Å, 0 to 1 Nb at 1.84–2.33 Å
Volume 1022.0 Å³ per formula unit, formation energy −4492 kcal/mol

---

### Sr3Ca5Mn8O20
Space group P1 (No. 1), 144 atoms in the conventional cell
Cell: a = 10.920 Å, b = 10.922 Å, c = 15.166 Å, α = 90.78 °, β = 90.47 °, γ = 90.37 °
Sr: neighbours 8 to 11 O at 2.38–3.37 Å
Ca: neighbours 7 to 10 O at 2.22–3.14 Å
Mn: neighbours 4 to 6 O at 1.83–2.18 Å
O: neighbours 2 Mn at 1.83–2.18 Å, 0 to 4 Ca at 2.22–3.14 Å, 0 to 3 Sr at 2.38–3.37 Å
Volume 452.1 Å³ per formula unit, formation energy −2100 kcal/mol

---

### CH6ClN3
Space group Pbca (No. 61), 88 atoms in the conventional cell
Cell: a = 7.525 Å, b = 8.900 Å, c = 13.070 Å
H ×8; neighbours 1 N at 1.01 Å
H ×8; neighbours 1 N at 1.01 Å
H ×8; neighbours 1 N at 1.01 Å
H ×8; neighbours 1 N at 1.01 Å
H ×8; neighbours 1 N at 1.01 Å
H ×8; neighbours 1 N at 1.01 Å
C ×8; neighbours 3 N at 1.33 Å
N ×8; neighbours 2 H at 1.01 Å, 1 C at 1.33 Å
N ×8; neighbours 2 H at 1.01 Å, 1 C at 1.33 Å
N ×8; neighbours 2 H at 1.01 Å, 1 C at 1.33 Å
Cl ×8
Volume 109.4 Å³ per formula unit, formation energy −100 kcal/mol

---

### MnBO3
Space group Pm (No. 6), 5 atoms in the conventional cell
Cell: a = 4.506 Å, b = 2.660 Å, c = 4.601 Å, β = 115.00 °
Mn ×1; neighbours 5 O at 1.86–2.11 Å, 2 Mn at 2.66 Å
B ×1; neighbours 4 O at 1.45–1.54 Å
O ×1; neighbours 1 B at 1.45 Å, 2 Mn at 1.86 Å
O ×1; neighbours 2 B at 1.54 Å, 1 Mn at 2.11 Å
O ×1; neighbours 1 B at 1.47 Å, 2 Mn at 1.88 Å
Volume 50.0 Å³ per formula unit, formation energy −263 kcal/mol

---

### CdRh3F6
Space group P1 (No. 1), 10 atoms in the conventional cell
Cell: a = 5.146 Å, b = 5.248 Å, c = 5.336 Å, α = 77.45 °, β = 87.40 °, γ = 89.50 °
Cd ×1; neighbours 4 F at 2.09–2.38 Å
Rh ×1; neighbours 4 F at 1.99–2.02 Å
Rh ×1; neighbours 2 F at 2.01–2.06 Å, 1 Rh at 2.61 Å
Rh ×1; neighbours 4 F at 1.96–2.01 Å, 1 Rh at 2.61 Å
F ×1; neighbours 1 Rh at 1.96 Å, 1 Cd at 2.09 Å
Back to the article.

  • Aching shoulder pain may be constant and feels difficult to pinpoint or deep. It may also make it difficult to sleep. This type of shoulder pain is often the result of rotator cuff tears, frozen shoulder, a SLAP tear, polymyalgia rheumatica (PMR), rotator cuff tendonitis, and shoulder arthritis.
  • Sharp shoulder pain feels sharp or piercing. It’s usually due to a frozen shoulder, AC joint arthritis, or shoulder impingement syndrome.
  • Shooting or radiating shoulder pain occurs when a pinched nerve causes a shooting pain that travels up the neck or down the neck. Other causes include brachial plexus neuritis and brachial plexus injuries.
  • Warm or burning shoulder is often due to inflammation and is an indication that your immune system is working to repair damaged tissue or defend the body against infection. Leading causes include shoulder bursitis, rheumatoid arthritis, and an infection in or around the shoulder.

Non-Surgical Treatments for Shoulder Pain

As a leading pain management center, we offer a variety of non-surgical treatments to eliminate your pain and restore function. We create a personalized treatment program that may include;

Physical Therapy

Physical therapy is a crucial component of treating shoulder pain. It targets multiple areas that can mitigate and treat shoulder pain. Under the guidance of an experienced physical therapist, the treatment can strengthen shoulder muscles, increase flexibility, and reduce inflammation. It can also improve range of motion and correct shoulder joint or upper back positions that may aggravate your pain.

Chiropractic Care

Pain, wherever it may occur, is often caused by a strained or misaligned musculoskeletal system. Chiropractic care can help realign the musculoskeletal system and alleviate your shoulder pain.

Injection-based Treatment

Injection-based procedures seek to treat the source of your shoulder pain, which may include frozen shoulder, rotator cuff tears, shoulder osteoarthritis, and sub-acromial bursitis, among others. Shoulder injections are both therapeutic and diagnostic and go a long way toward reducing inflammation and pain. Trigger point injections and corticosteroid injections are just a few of the interventional medicine treatments we offer.

Braces and Support

Immobilizing your shoulder with a brace or sling can aid your recovery and reduce discomfort from shoulder pain. Shoulder braces and slings range from ultra-durable ones that greatly restrict movement to lightweight vests that protect the AC joint. In addition to accelerating recovery, braces protect against further injury and provide compression.

Oral Medications

Over-the-counter medications like ibuprofen, naproxen, and acetaminophen can help with shoulder pain. Our team may also prescribe stronger pain medication to reduce pain and inflammation. Pain prescription medication is particularly beneficial for patients experiencing tendonitis, rotator cuff injuries, and arthritis.

[numbers from a calculation, not part of this piece]
+++
## Crystal structures (computed, ±1.2 kcal/mol per atom)

### KEuHfTiO6
Space group F-43m (No. 216), 40 atoms in the conventional cell
Cell: a = 7.935 Å
K ×4; neighbours 12 O at 2.81 Å
Eu ×4; neighbours 12 O at 2.81 Å
Hf ×4; neighbours 6 O at 2.04 Å
Ti ×4; neighbours 6 O at 1.93 Å
O ×24; neighbours 1 Ti at 1.93 Å, 1 Hf at 2.04 Å, 2 K at 2.81 Å, 2 Eu at 2.81 Å
Volume 124.9 Å³ per formula unit, formation energy -739 kcal/mol

---

### CsSrCl3
Space group P4/mbm (No. 127), 10 atoms in the conventional cell
Cell: a = 7.746 Å, c = 5.712 Å
Cs ×2; neighbours 12 Cl at 3.49–4.49 Å
Sr ×2; neighbours 6 Cl at 2.83–2.86 Å
Cl ×2; neighbours 2 Sr at 2.86 Å, 4 Cs at 3.87 Å
Cl ×4; neighbours 2 Sr at 2.83 Å, 4 Cs at 3.49–4.49 Å
Volume 171.4 Å³ per formula unit, formation energy -307 kcal/mol

---

### Mg6VCo
Space group Amm2 (No. 38), 16 atoms in the conventional cell
Cell: a = 4.714 Å, b = 5.919 Å, c = 10.810 Å
Mg ×4; neighbours 2 Co at 2.77–3.39 Å, 8 Mg at 2.84–3.11 Å, 2 V at 2.99 Å
Mg ×2; neighbours 10 Mg at 2.92–3.11 Å, 2 Co at 2.97 Å
Mg ×4; neighbours 8 Mg at 2.85–3.12 Å, 2 V at 2.86–3.31 Å, 2 Co at 3.03 Å
Mg ×2; neighbours 10 Mg at 2.92–3.12 Å, 2 V at 2.97 Å
V ×2; neighbours 2 Co at 2.65 Å, 10 Mg at 2.86–3.31 Å
Co ×2; neighbours 2 V at 2.65 Å, 10 Mg at 2.77–3.39 Å
Volume 150.8 Å³ per formula unit, formation energy 42 kcal/mol

---

### ZnH4P2O4
Space group Pmma (No. 51), 22 atoms in the conventional cell
Cell: a = 6.406 Å, b = 5.342 Å, c = 7.271 Å
Zn ×2; neighbours 6 O at 2.01–2.14 Å
P ×2; neighbours 2 H at 1.40 Å, 2 O at 1.52 Å
P ×2; neighbours 2 H at 1.40 Å, 2 O at 1.51 Å
H ×4; neighbours 1 P at 1.40 Å
H ×4; neighbours 1 P at 1.40 Å
O ×4; neighbours 1 P at 1.52 Å, 2 Zn at 2.14 Å
O ×4; neighbours 1 P at 1.51 Å, 1 Zn at 2.01 Å
Volume 124.4 Å³ per formula unit, formation energy -329 kcal/mol

---

### LiNiSbO4
Space group Imma (No. 74), 28 atoms in the conventional cell
Cell: a = 5.939 Å, b = 6.103 Å, c = 8.499 Å
Li ×4; neighbours 4 O at 1.98–2.04 Å
Ni ×4; neighbours 6 O at 2.06–2.11 Å
Sb ×4; neighbours 6 O at 1.93–2.03 Å
O ×8; neighbours 2 Sb at 2.03 Å, 1 Li at 2.04 Å, 1 Ni at 2.11 Å
O ×8; neighbours 1 Sb at 1.93 Å, 1 Li at 1.98 Å, 2 Ni at 2.06 Å
Volume 77.0 Å³ per formula unit, formation energy -283 kcal/mol

---

### SrZrS3
Space group Pnma (No. 62), 20 atoms in the conventional cell
Cell: a = 7.100 Å, b = 9.729 Å, c = 6.699 Å
Sr ×4; neighbours 8 S at 2.94–3.36 Å
Zr ×4; neighbours 6 S at 2.52–2.56 Å
S ×4; neighbours 2 Zr at 2.52 Å, 2 Sr at 2.94 Å
S ×8; neighbours 2 Zr at 2.54 Å, 3 Sr at 2.97–3.36 Å
Volume 115.7 Å³ per formula unit, formation energy -238 kcal/mol
+++
(end of the data)

Shoulder Pain Treatment in Atlanta, GA

If you are experiencing shoulder problems and want to address them without going under the knife, consult our experts at Atlanta Medical Clinic. We are a leading pain management center dedicated to providing relief through non-invasive treatments.

Contact us by calling 404-872-8837 or scheduling an appointment now.